**Given**
~~~
Crystal structures (computed, ±5 kJ/mol per atom)

### FeC4N3S2O5
Space group P-1 (No. 2), 30 atoms in the conventional cell
Cell: a = 6.415 Å, b = 7.526 Å, c = 9.495 Å, α = 73.81 °, β = 79.58 °, γ = 83.67 °
Fe ×2 at 0.8349 0.6506 0.0952; neighbours 2 N at 1.67 Å, 1 C at 1.96 Å, 2 S at 2.29–2.32 Å
C ×2 at 0.5644 0.5643 0.4417; neighbours 3 C at 1.35–1.45 Å
C ×2 at 0.6475 0.7316 0.3919; neighbours 1 N at 1.32 Å, 2 C at 1.35–1.40 Å
C ×2 at 0.6883 0.6110 0.3006; neighbours 2 C at 1.40 Å, 1 Fe at 1.96 Å
C ×2 at 0.6981 0.0567 0.3912; neighbours 1 N at 1.18 Å
S ×2 at 0.9496 0.3444 0.1301; neighbours 1 S at 2.16 Å, 2 Fe at 2.29–2.32 Å
S ×2 at 0.1686 0.3199 0.2842; neighbours 3 O at 1.44 Å, 1 S at 2.16 Å
N ×2 at 0.6068 0.7201 0.0256; neighbours 1 O at 1.14 Å, 1 Fe at 1.69 Å
N ×2 at 0.9940 0.7929 0.1263; neighbours 1 O at 1.15 Å, 1 Fe at 1.67 Å
N ×2 at 0.6774 0.9007 0.3958; neighbours 2 C at 1.18–1.32 Å
O ×2 at 0.0275 0.3461 0.4145; neighbours 1 S at 1.44 Å
O ×2 at 0.2629 0.1350 0.2930; neighbours 1 S at 1.44 Å
O ×2 at 0.3131 0.4659 0.2158; neighbours 1 S at 1.45 Å
O ×2 at 0.4552 0.7897 0.9826; neighbours 1 N at 1.14 Å
O ×2 at 0.0928 0.8978 0.1478; neighbours 1 N at 1.15 Å
Volume 216.1 Å³ per formula unit, formation energy 88 kJ/mol

---

### Li9Co5Mn2O16
Space group C2/m (No. 12), 64 atoms in the conventional cell
Cell: a = 9.912 Å, b = 5.629 Å, c = 9.378 Å, β = 100.96 °
Li ×4 at 0.0000 0.7506 0.5000; neighbours 6 O at 2.03–2.09 Å
Li ×4 at 0.1185 0.5000 0.7754; neighbours 6 O at 1.93–2.30 Å
Li ×4 at 0.1232 0.0000 0.7656; neighbours 6 O at 1.91–2.22 Å
Li ×4 at 0.2500 0.2500 0.0000; neighbours 6 O at 2.10–2.13 Å
Li ×2 at 0.5000 0.0000 0.0000; neighbours 6 O at 2.01–2.03 Å
Mn ×4 at 0.2502 0.5000 0.4998; neighbours 6 O at 1.88–1.91 Å, 2 Mn at 2.81 Å
Co ×8 at 0.3748 0.2484 0.7535; neighbours 6 O at 1.87–1.99 Å
Co ×2 at 0.0000 0.0000 0.0000; neighbours 6 O at 1.91 Å
O ×8 at 0.3041 0.2490 0.3855; neighbours 2 Mn at 1.91 Å, 1 Co at 1.99 Å, 3 Li at 2.03–2.30 Å
O ×4 at 0.4238 0.0000 0.6287; neighbours 1 Mn at 1.91 Å, 2 Co at 1.94 Å, 3 Li at 2.09–2.15 Å
O ×4 at 0.4223 0.5000 0.6255; neighbours 1 Mn at 1.88 Å, 2 Co at 1.97 Å, 3 Li at 2.07–2.17 Å
O ×8 at 0.0481 0.2387 0.8731; neighbours 2 Co at 1.87–1.91 Å, 4 Li at 1.91–2.13 Å
O ×4 at 0.1752 0.0000 0.1312; neighbours 3 Co at 1.90–1.93 Å, 3 Li at 2.07–2.10 Å
O ×4 at 0.1839 0.5000 0.1396; neighbours 2 Co at 1.88 Å, 4 Li at 1.95–2.11 Å
Volume 256.8 Å³ per formula unit, formation energy -5782 kJ/mol

---

### Li2RhN2
Space group P-3m1 (No. 164), 5 atoms in the conventional cell
Cell: a = 3.161 Å, c = 5.064 Å
Li ×2 at 0.6667 0.3333 0.3576; neighbours 4 N at 1.97–2.18 Å
Rh ×1 at 0.0000 0.0000 0.0000; neighbours 6 N at 2.12 Å
N ×2 at 0.6667 0.3333 0.7885; neighbours 4 Li at 1.97–2.18 Å, 3 Rh at 2.12 Å
Volume 43.8 Å³ per formula unit, formation energy -14 kJ/mol

Crystal structures (±0.03 eV per atom)

### Mo2TeS3
Space group P3m1 (No. 156), 6 atoms in the conventional cell
Cell: a = 3.237 Å, c = 12.670 Å
Te ×1 at 0.6667 0.3333 0.1161; neighbours 3 Mo at 2.69 Å, 6 Te at 3.24 Å
Mo ×1 at 0.6667 0.3333 0.7426; neighbours 6 S at 2.42 Å
Mo ×1 at 0.0000 0.0000 0.2686; neighbours 3 S at 2.40 Å, 3 Te at 2.69 Å
S ×1 at 0.0000 0.0000 0.8637; neighbours 3 Mo at 2.42 Å
S ×1 at 0.0000 0.0000 0.6213; neighbours 3 Mo at 2.42 Å
S ×1 at 0.6667 0.3333 0.3876; neighbours 3 Mo at 2.40 Å
Volume 115.0 Å³ per formula unit, formation energy -4.49 eV per formula unit

### CsMg6CeO8
Space group P1 (No. 1), 16 atoms in the conventional cell
~~~

**Exercise**
Write out the material above again, unchanged.

**Solution**
Crystal structures (computed, ±5 kJ/mol per atom)

### FeC4N3S2O5
Space group P-1 (No. 2), 30 atoms in the conventional cell
Cell: a = 6.415 Å, b = 7.526 Å, c = 9.495 Å, α = 73.81 °, β = 79.58 °, γ = 83.67 °
Fe ×2 at 0.8349 0.6506 0.0952; neighbours 2 N at 1.67 Å, 1 C at 1.96 Å, 2 S at 2.29–2.32 Å
C ×2 at 0.5644 0.5643 0.4417; neighbours 3 C at 1.35–1.45 Å
C ×2 at 0.6475 0.7316 0.3919; neighbours 1 N at 1.32 Å, 2 C at 1.35–1.40 Å
C ×2 at 0.6883 0.6110 0.3006; neighbours 2 C at 1.40 Å, 1 Fe at 1.96 Å
C ×2 at 0.6981 0.0567 0.3912; neighbours 1 N at 1.18 Å
S ×2 at 0.9496 0.3444 0.1301; neighbours 1 S at 2.16 Å, 2 Fe at 2.29–2.32 Å
S ×2 at 0.1686 0.3199 0.2842; neighbours 3 O at 1.44 Å, 1 S at 2.16 Å
N ×2 at 0.6068 0.7201 0.0256; neighbours 1 O at 1.14 Å, 1 Fe at 1.69 Å
N ×2 at 0.9940 0.7929 0.1263; neighbours 1 O at 1.15 Å, 1 Fe at 1.67 Å
N ×2 at 0.6774 0.9007 0.3958; neighbours 2 C at 1.18–1.32 Å
O ×2 at 0.0275 0.3461 0.4145; neighbours 1 S at 1.44 Å
O ×2 at 0.2629 0.1350 0.2930; neighbours 1 S at 1.44 Å
O ×2 at 0.3131 0.4659 0.2158; neighbours 1 S at 1.45 Å
O ×2 at 0.4552 0.7897 0.9826; neighbours 1 N at 1.14 Å
O ×2 at 0.0928 0.8978 0.1478; neighbours 1 N at 1.15 Å
Volume 216.1 Å³ per formula unit, formation energy 88 kJ/mol

---

### Li9Co5Mn2O16
Space group C2/m (No. 12), 64 atoms in the conventional cell
Cell: a = 9.912 Å, b = 5.629 Å, c = 9.378 Å, β = 100.96 °
Li ×4 at 0.0000 0.7506 0.5000; neighbours 6 O at 2.03–2.09 Å
Li ×4 at 0.1185 0.5000 0.7754; neighbours 6 O at 1.93–2.30 Å
Li ×4 at 0.1232 0.0000 0.7656; neighbours 6 O at 1.91–2.22 Å
Li ×4 at 0.2500 0.2500 0.0000; neighbours 6 O at 2.10–2.13 Å
Li ×2 at 0.5000 0.0000 0.0000; neighbours 6 O at 2.01–2.03 Å
Mn ×4 at 0.2502 0.5000 0.4998; neighbours 6 O at 1.88–1.91 Å, 2 Mn at 2.81 Å
Co ×8 at 0.3748 0.2484 0.7535; neighbours 6 O at 1.87–1.99 Å
Co ×2 at 0.0000 0.0000 0.0000; neighbours 6 O at 1.91 Å
O ×8 at 0.3041 0.2490 0.3855; neighbours 2 Mn at 1.91 Å, 1 Co at 1.99 Å, 3 Li at 2.03–2.30 Å
O ×4 at 0.4238 0.0000 0.6287; neighbours 1 Mn at 1.91 Å, 2 Co at 1.94 Å, 3 Li at 2.09–2.15 Å
O ×4 at 0.4223 0.5000 0.6255; neighbours 1 Mn at 1.88 Å, 2 Co at 1.97 Å, 3 Li at 2.07–2.17 Å
O ×8 at 0.0481 0.2387 0.8731; neighbours 2 Co at 1.87–1.91 Å, 4 Li at 1.91–2.13 Å
O ×4 at 0.1752 0.0000 0.1312; neighbours 3 Co at 1.90–1.93 Å, 3 Li at 2.07–2.10 Å
O ×4 at 0.1839 0.5000 0.1396; neighbours 2 Co at 1.88 Å, 4 Li at 1.95–2.11 Å
Volume 256.8 Å³ per formula unit, formation energy -5782 kJ/mol

---

### Li2RhN2
Space group P-3m1 (No. 164), 5 atoms in the conventional cell
Cell: a = 3.161 Å, c = 5.064 Å
Li ×2 at 0.6667 0.3333 0.3576; neighbours 4 N at 1.97–2.18 Å
Rh ×1 at 0.0000 0.0000 0.0000; neighbours 6 N at 2.12 Å
N ×2 at 0.6667 0.3333 0.7885; neighbours 4 Li at 1.97–2.18 Å, 3 Rh at 2.12 Å
Volume 43.8 Å³ per formula unit, formation energy -14 kJ/mol

Crystal structures (±0.03 eV per atom)

### Mo2TeS3
Space group P3m1 (No. 156), 6 atoms in the conventional cell
Cell: a = 3.237 Å, c = 12.670 Å
Te ×1 at 0.6667 0.3333 0.1161; neighbours 3 Mo at 2.69 Å, 6 Te at 3.24 Å
Mo ×1 at 0.6667 0.3333 0.7426; neighbours 6 S at 2.42 Å
Mo ×1 at 0.0000 0.0000 0.2686; neighbours 3 S at 2.40 Å, 3 Te at 2.69 Å
S ×1 at 0.0000 0.0000 0.8637; neighbours 3 Mo at 2.42 Å
S ×1 at 0.0000 0.0000 0.6213; neighbours 3 Mo at 2.42 Å
S ×1 at 0.6667 0.3333 0.3876; neighbours 3 Mo at 2.40 Å
Volume 115.0 Å³ per formula unit, formation energy -4.49 eV per formula unit

### CsMg6CeO8
Space group P1 (No. 1), 16 atoms in the conventional cell